A trip to Ravenna, Ferrara and Gradar. A trip to Rimini Italy. What to see in Ravenna? What to see in Ferrera Tips for traveling to Italy.
If you stop traveling to The region of Emilia-Romagna, tai tikriausiai apsistosite lietuvių pamėgtame kurorte Rimini. Turismo agentūros šiam kurortui negaili gražių epitetų: – „Rimini - an enchanting Adriatic coast resort! Rimini is a pearl of the Adriatic Sea. ”In my opinion, it was not even close to the pearl. But that's just my opinion, maybe you find it different, so write your opinion in the comment.
Direct flights from Kaunas to Rimini - a great news for Lithuanian residents planning a warm vacation at the seaside. So if you haven't visited an Italian resort by the sea, head to Rimini, where the beaches of the Adriatic Sea await you, the ancient Italian architecture of Rimini and the local cuisine that won't leave you indifferent. Once in Rimini, you will be able to explore the entire Emilia-Romagna region.
[a data listing, not part of this page]
Enthalpies of homolysis of CN(C)C1CC(C2CC2)OC1=O, computed (isolated molecules, 298.15 K, ±0.02 eV)

bond,radicals formed,enthalpy of homolysis (eV)
C-N,C[N]C + O=C1[CH]CC(C2CC2)O1,3.175
C-N,methyl radical ([CH3]) + C[N]C1CC(C2CC2)OC1=O,3.330
C-H,CN(C)[C]1CC(C2CC2)OC1=O + hydrogen atom ([H]),3.485
C-H,[CH2]N(C)C1CC(C2CC2)OC1=O + hydrogen atom ([H]),4.045
C-H,CN(C)C1C[C](C2CC2)OC1=O + hydrogen atom ([H]),4.105
C-C,CN(C)C1C[CH]OC1=O + [CH]1CC1,4.280
C-H,CN(C)C1[CH]C(C2CC2)OC1=O + hydrogen atom ([H]),4.296
C-H,CN(C)C1CC([C]2CC2)OC1=O + hydrogen atom ([H]),4.670
C-H,CN(C)C1CC(C2[CH]C2)OC1=O + hydrogen atom ([H]),4.739
One day outing to Ravenna and Ferrara.
Raven (Ravenna - it.) Is an unheard of Italian city in the Emilia-Romagna region. The port of Ravenna was already important as the Adriatic naval base of the Roman Empire. 402 yrs. Ravenna became the capital of the entire Western Roman Empire. Emperor Honorius and his sister Galla Placidia started a construction program and created the city as a mosaic art center that adorns the churches. It is not without reason that UNESCO, the treasurer of the treasure, protects as many as eight buildings in this city. It's a real treasure trove for art lovers. V-VIa. The mosaics created at the turn of the century are the only ones in Europe that survive from this period and still adorn the interior of buildings. One of the most famous cultural monuments is the Basilica of San Vitale, built in the 6th century, whose main altar is a spectacular green-gold mosaic depicting Christ the King. No less spectacular works of art adorn the Basilica of Sant Apollinare Nuovo, the Baptistery of Aryon, the Archdiocesan Museum, and the mausoleum of Galos Placidos, the daughter of the Roman emperor Theodosius I, a prominent beauty of the time. The latter mosaic is Ravena's business card and most of the souvenirs are decorated with it.
Basilica of Sant'Apollinare NuovoThe city of Ferrara In Emilia-Romagna. The old town of Ferrara is protected by UNESCO. The city flourished under the rule of a powerful tribe of duke d'Este. In Ferrara it is necessary to see the impressive canal castle surrounded by canals. The magnificent castle (Castello Estense) in the center of the city reflects the luxury, power and aesthetics of those times. The castle is surrounded by an artificial water channel and is accessed by lifting bridges. Today the castle is one of the main symbols of the city, as is the magnificent Cathedral of Ferrara (Cattedrale di San Giorgio), named after the patron saint of the city. In honor of George.
Bell Tower of the Cathedral of San Giorgio Martire
castello Estense. Ferrara is a city
Ferrara is a city in Emilia-Romagna
Fortress Estense. Ferrara is a city
If you go until the 13th century. The city cathedrals, built on medieval city streets, reach the Jewish Quarter, the heart of the city's commerce. Where many jewelry stores.
Jewish Quarter, in Ferrara.
Gradara is a town in the Marche region of central Italy. The ancient town has a double medieval border line and a massive castle, one of the best preserved in Italy. The construction of the castle was begun in the 12th century by Pietro and Ridolfo del Griffo. Later, Malatesta da Verucchio occupied the Griffin Tower, which became the scale of the present castle.
Gradara CastleGradara city for a long time directly ruled by the popes. It is the most visited monument in the region and is considered to be a symbol of the city built in the 12th century Gradara Castle- Fortress (Castello di Gradara), surrounded by two defensive walls. Located 142 meters above sea level, the castle is a prime example of medieval architecture - the castle and fortress ensemble is the best preserved medieval structure in Italy. Legend has it that this castle was home to the tragic love story of Paolo and Francesca, described in Dantes Alighier's Divine Comedy. The mountain offers wonderful panoramic views of the olive and grape fields, the Adriatic Sea and even the Carpathian Mountain. Here everyone will feel the melancholy spirit of the Middle Ages. Wonderful food and a glass of wine can be enjoyed in the town as the main occupation and hobby of the locals is winemaking.
Fortress of Gradara (Castello di Gradara)